**To do**
Copy the lines further on from the one with "0.6284 0.7500" on.

**Input**
## Crystal structures of DyGa3 (computed, machine-learned potential, ±0.6 kcal/mol)

a) P6_3/mmc, 74.6 Å³ per formula unit, energy above the lowest 0.1 kcal/mol
   Dy: 12 Ga at 2.95–3.06 Å, 6 Dy at 4.22 Å
   Dy: 12 Ga at 3.01–3.06 Å, 8 Dy at 4.22–4.62 Å
   Dy: 12 Ga at 2.96–3.07 Å, 7 Dy at 4.07–4.47 Å
   Ga: 6 Ga at 2.73–2.85 Å, 4 Dy at 3.02–3.06 Å
   Ga: 6 Ga at 2.82–2.98 Å, 4 Dy at 2.95–3.06 Å
   Ga: 6 Ga at 2.69–2.84 Å, 4 Dy at 2.96–3.07 Å
b) R-3m, 74.7 Å³ per formula unit, energy above the lowest 0.0 kcal/mol
   Dy: 12 Ga at 2.96–3.07 Å, 7 Dy at 4.08–4.39 Å
   Dy: 12 Ga at 2.96–3.06 Å, 7 Dy at 4.23–4.39 Å
   Ga: 6 Ga at 2.68–2.84 Å, 4 Dy at 2.96–3.07 Å
   Ga: 6 Ga at 2.84–3.02 Å, 4 Dy at 2.99–3.06 Å
c) P6_3/mmc, 74.9 Å³ per formula unit, energy above the lowest 0.2 kcal/mol
   Dy: 12 Ga at 3.00–3.10 Å, 8 Dy at 4.23–4.51 Å
   Ga: 6 Ga at 2.76 Å, 4 Dy at 3.00–3.10 Å
d) Pm-3m, 74.7 Å³ per formula unit, energy above the lowest 0.5 kcal/mol
   Dy: 12 Ga at 2.98 Å, 6 Dy at 4.21 Å
   Ga: 8 Ga at 2.98 Å, 4 Dy at 2.98 Å


## Relaxed crystal structure (±0.05 eV per atom)

### Dy3NiGe2
Space group Pnma (No. 62), 24 atoms in the conventional cell
Cell: a = 11.324 Å, b = 4.142 Å, c = 11.139 Å
Dy ×4 at 0.5556 0.7500 0.3736; neighbours 1 Ni at 2.82 Å, 5 Ge at 2.96–3.13 Å, 11 Dy at 3.72–4.14 Å
Dy ×4 at 0.7191 0.7500 0.6983; neighbours 2 Ni at 2.80 Å, 5 Ge at 2.97–3.53 Å, 10 Dy at 3.39–4.14 Å
Dy ×4 at 0.8793 0.7500 0.4416; neighbours 3 Ni at 2.94–2.96 Å, 5 Ge at 2.96–3.04 Å, 9 Dy at 3.39–4.14 Å
Ni ×4 at 0.6284 0.7500 0.1317; neighbours 3 Ge at 2.48 Å, 6 Dy at 2.80–2.96 Å
Ge ×4 at 0.9813 0.7500 0.6866; neighbours 2 Ni at 2.49 Å, 7 Dy at 2.96–2.98 Å
Ge ×4 at 0.8073 0.7500 0.0027; neighbours 1 Ni at 2.48 Å, 8 Dy at 2.96–3.53 Å
Volume 130.6 Å³ per formula unit, formation energy -5.30 eV per formula unit


Dy2CoGe4
Space group Amm2 (No. 38), 14 atoms in the conventional cell
Cell: a = 4.035 Å, b = 4.108 Å, c = 15.815 Å
Dy ×2; neighbours 10 Ge at 2.95–3.14 Å, 1 Co at 3.24 Å, 6 Dy at 3.89–4.11 Å
Dy ×2; neighbours 10 Ge at 3.03–3.30 Å, 4 Co at 3.17 Å, 6 Dy at 3.89–4.11 Å
Co ×2; neighbours 5 Ge at 2.29–2.33 Å, 5 Dy at 3.17–3.24 Å
Ge ×2; neighbours 2 Co at 2.33 Å, 4 Ge at 2.88 Å, 4 Dy at 2.97–3.16 Å
Ge ×2; neighbours 2 Co at 2.30 Å, 4 Ge at 2.88 Å, 4 Dy at 2.95–3.18 Å
Ge ×2; neighbours 1 Co at 2.29 Å, 2 Ge at 2.59 Å, 6 Dy at 3.03–3.14 Å
Ge ×2; neighbours 2 Ge at 2.59 Å, 6 Dy at 2.98–3.30 Å
Volume 131.1 Å³ per formula unit, formation energy -5.03 eV per formula unit

-----

Crystal structures (computed, from a machine-learned potential, ±5 kJ/mol per atom)

### Ba2GdGaSe5
Space group P-1 (No. 2), 18 atoms in the conventional cell
Cell: a = 7.281 Å, b = 8.676 Å, c = 9.389 Å, α = 103.60 °, β = 103.15 °, γ = 107.49 °
Ba ×2 at 0.6350 0.9790 0.2917; neighbours 8 Se at 3.22–3.62 Å
Ba ×2 at 0.3415 0.5104 0.7064; neighbours 8 Se at 3.24–3.54 Å
Gd ×2 at 0.9978 0.7311 0.9979; neighbours 6 Se at 2.82–3.02 Å
Ga ×2 at 0.8046 0.8710 0.6859; neighbours 4 Se at 2.35–2.48 Å
Se ×2 at 0.9876 0.6822 0.6811; neighbours 1 Ga at 2.40 Å, 1 Gd at 2.88 Å, 3 Ba at 3.28–3.54 Å
Se ×2 at 0.9836 0.1521 0.6841; neighbours 1 Ga at 2.40 Å, 1 Gd at 2.88 Å, 3 Ba at 3.29–3.62 Å
Se ×2 at 0.7095 0.9078 0.9259; neighbours 1 Ga at 2.48 Å, 2 Gd at 3.00–3.02 Å, 3 Ba at 3.39–3.54 Å
Se ×2 at 0.7001 0.4092 0.9440; neighbours 2 Gd at 2.82 Å, 3 Ba at 3.29–3.49 Å
Se ×2 at 0.4866 0.7399 0.4910; neighbours 1 Ga at 2.35 Å, 4 Ba at 3.22–3.28 Å
Volume 260.3 Å³ per formula unit, formation energy −1678 kJ/mol

**Result**
Ni ×4 at 0.6284 0.7500 0.1317; neighbours 3 Ge at 2.48 Å, 6 Dy at 2.80–2.96 Å
Ge ×4 at 0.9813 0.7500 0.6866; neighbours 2 Ni at 2.49 Å, 7 Dy at 2.96–2.98 Å
Ge ×4 at 0.8073 0.7500 0.0027; neighbours 1 Ni at 2.48 Å, 8 Dy at 2.96–3.53 Å
Volume 130.6 Å³ per formula unit, formation energy -5.30 eV per formula unit


Dy2CoGe4
Space group Amm2 (No. 38), 14 atoms in the conventional cell
Cell: a = 4.035 Å, b = 4.108 Å, c = 15.815 Å
Dy ×2; neighbours 10 Ge at 2.95–3.14 Å, 1 Co at 3.24 Å, 6 Dy at 3.89–4.11 Å
Dy ×2; neighbours 10 Ge at 3.03–3.30 Å, 4 Co at 3.17 Å, 6 Dy at 3.89–4.11 Å
Co ×2; neighbours 5 Ge at 2.29–2.33 Å, 5 Dy at 3.17–3.24 Å
Ge ×2; neighbours 2 Co at 2.33 Å, 4 Ge at 2.88 Å, 4 Dy at 2.97–3.16 Å
Ge ×2; neighbours 2 Co at 2.30 Å, 4 Ge at 2.88 Å, 4 Dy at 2.95–3.18 Å
Ge ×2; neighbours 1 Co at 2.29 Å, 2 Ge at 2.59 Å, 6 Dy at 3.03–3.14 Å
Ge ×2; neighbours 2 Ge at 2.59 Å, 6 Dy at 2.98–3.30 Å
Volume 131.1 Å³ per formula unit, formation energy -5.03 eV per formula unit

-----

Crystal structures (computed, from a machine-learned potential, ±5 kJ/mol per atom)

### Ba2GdGaSe5
Space group P-1 (No. 2), 18 atoms in the conventional cell
Cell: a = 7.281 Å, b = 8.676 Å, c = 9.389 Å, α = 103.60 °, β = 103.15 °, γ = 107.49 °
Ba ×2 at 0.6350 0.9790 0.2917; neighbours 8 Se at 3.22–3.62 Å
Ba ×2 at 0.3415 0.5104 0.7064; neighbours 8 Se at 3.24–3.54 Å
Gd ×2 at 0.9978 0.7311 0.9979; neighbours 6 Se at 2.82–3.02 Å
Ga ×2 at 0.8046 0.8710 0.6859; neighbours 4 Se at 2.35–2.48 Å
Se ×2 at 0.9876 0.6822 0.6811; neighbours 1 Ga at 2.40 Å, 1 Gd at 2.88 Å, 3 Ba at 3.28–3.54 Å
Se ×2 at 0.9836 0.1521 0.6841; neighbours 1 Ga at 2.40 Å, 1 Gd at 2.88 Å, 3 Ba at 3.29–3.62 Å
Se ×2 at 0.7095 0.9078 0.9259; neighbours 1 Ga at 2.48 Å, 2 Gd at 3.00–3.02 Å, 3 Ba at 3.39–3.54 Å
Se ×2 at 0.7001 0.4092 0.9440; neighbours 2 Gd at 2.82 Å, 3 Ba at 3.29–3.49 Å
Se ×2 at 0.4866 0.7399 0.4910; neighbours 1 Ga at 2.35 Å, 4 Ba at 3.22–3.28 Å
Volume 260.3 Å³ per formula unit, formation energy −1678 kJ/mol